Input.
+++
## Relaxed crystal structure (calculated, ±0.03 eV per atom)

Li2PtO6
Space group P-1 (No. 2), 9 atoms in the conventional cell
Cell: a = 3.702 Å, b = 5.273 Å, c = 5.350 Å, α = 68.18 °, β = 86.64 °, γ = 75.25 °
Li ×2; neighbours 6 O at 1.97–2.39 Å
Pt ×1; neighbours 6 O at 1.85–2.03 Å
O ×2; neighbours 1 O at 1.41 Å, 1 Pt at 2.01 Å, 1 Li at 2.05 Å
O ×2; neighbours 1 O at 1.41 Å, 1 Pt at 2.03 Å, 2 Li at 2.07–2.26 Å
O ×2; neighbours 1 Pt at 1.85 Å, 3 Li at 1.97–2.39 Å
Volume 93.7 Å³ per formula unit, formation energy -6.40 eV per formula unit
+++

To do.
Which lines above have "atoms" in them? List them unchanged.

Result.
Space group P-1 (No. 2), 9 atoms in the conventional cell